Bulletin (December 9, 2007)

Last Saturday morning we had the blessing and dedication of the beautiful statue of Our Lady of La Vang. Fr. Phuong Hoang, chaplain of the Vietnamese Catholic community, joined us for the event (see picture below). The Vietnamese community’s participation in our parish Capital Campaign made this lovely shrine possible. It will draw many people to Jesus through Mary.

Pictures of Our Lady of La Vang, Holy Family, Seattle, by Khoi Duong

The Capital Campaign, which reaches its three year completion in April, has brought many benefits to our parish: the renovation of our school building; the new roof, boiler and rest room facilities for our church; the repair, re-striping and improved lighting for our parking lots – and much more. We still have more to accomplish. We have been bedeviled by chronic leaks in the church building, but once we get a resolution of that problem, we will do the repair and repainting of the church interior. If you are able to make a special year-end contribution to the Capital Campaign, I would greatly appreciate it. Capital Campaign envelopes are available in the basket attached to the Campaign update board located in the vestibule.

Speaking of contributions, I want to extend a big thank-you to those who made a pledge in our annual Stewardship Drive. Your Stewardship of time, abilities and financial resources enable us to carry the basic mission and ministries of our parish. One of the most important ministries is music at our weekend Masses. Thanks to your pledges, I am able to take the step of hiring a new choir director. Craig Nim – a man with an extraordinary musical background – is forming a parish choir. If all goes well, they will sing at the 9 p.m. Christmas Eve Mass and, subsequently, at 11 a.m. Masses. Please say a prayer for Craig as he begins this vital work. If you are interested in being part of the choir, please call the parish office.

I don’t know if you have paid much attention to the controversy surround The Golden Compass. It is a movie based on a series of books that combine atheism with the occult. The movie opened last weekend and turned out to be a box office flop. Apparently, enough families of faith paid attention to the warnings and kept their children away from the film.

Even though The Golden Compass appears to be broken, it is worth paying attention to it because it represents a larger attack on our children’s faith. Today, we face an aggressive form of atheism, which detests religious faith – especially Christian faith. I did go to see the movie this week so that I could better help parents. Others have written more incisive reviews than I could. I particularly liked Bishop Chaput’s thoughts and am making his review available at the church entrances.

I couldn’t help notice some glaring ironies in The Golden Compass. The characters tell you about fifty times that they are fighting to uncover “the truth,” but a major plot element has the heroine (a pre-adolescent girl) weaving an elaborate lie. She shows no compunction about lying and no one brings her to task for not telling the truth. This is a different moral universe than the Narnia stories, which Philip Pullman set out to attack.

A second irony was that the children - and their adult allies - declare war on the Magisterium (i.e., the Catholic Church) in order to preserve “free-will.” This is ironic because a consistent atheistic philosophy has no place for free will. If the ultimate reality is the interaction of tiny particles (“dust” as the movie says) then human beings are no more free than a barnacle or a volcano. Like them (according to a strictly materialist philosophy) we just perform our functions and erupt on schedule. Fortunately, atheists are better than their materialist philosophy and they know that freedom is something precious – even if they cannot explain where it comes from.

The third irony was the most insidious. The movie depicts the Magisterium as robbing children of their souls. But just the opposite is happening. Atheists, by and large, do not have children. Christians – and other people of faith – are the ones who have children. I sometimes feel like saying to them, “Have your own children. Leave ours alone.” Of course, they are not going to do that. For that reason we need to inform ourselves on this new form of atheism and be ready to help defend our children against this attack.

In some ways we can be grateful to Philip Pullman. At least he attacked Christian faith in a fairly open manner. Our media (television, movies, newspapers, etc.) constantly belittle Christian belief and practices in subtle and backhanded ways. That is harder to combat and it has the effect of discouraging people, especially those who have a weak formation in their faith. Still, it is better to light one candle than curse the darkness. We have some wonderful opportunities to do that as we enter these final days of Advent and look forward to the celebration of Christ’s birth.

Quisiera agradecer a todos que hicieron possible las lindas celebraciones en honor de Nuestras Señora de Guadalupe. Ha sido muy especial la procesion de Santa Bernardita a Holy Family el dia martes. Gracias a todos que participaron. Y un agradeciemiento muy especial al Padre Juan Diego y los que contribuyeron para que el estuviera con nosotros. Tambien estoy agradecidos a los que hayan contribuido para la imagen renovada. El Diacono Abel nos la traere – Dios primero – desde Mexico despues de sus vacaciones.

Un recordatorio: La Misa de NocheBuena (24 de diciembre) comenzará a las 6:30 en Español. El Dia de Navidad habrá misa a las 12:30 p.m. Como el año pasado habrá una misa bilingüe a las 11 p.m. el 31 de diciembre para recibir el año nuevo.

Finalmente, gracias a todos que hayan llenado su formulario de Mayordomia (generosidad, compartir de tiempo, habilidades y dinero). Hay una lista en la entrada de Roxbury de todos los contribuyentes. Favor de leerlo para estar seguro que tu nombre esté en ella. Dios los bendiga

Holy Family Sixth Grade, Mr. Charles Secrest

Holy Family Fourth Grade

with teacher, Mrs. Anca Wilson

Holy Family Fifth Grade, Mrs. Kathy Budde

Holy Family Third Grade, Mrs. Monica Wingard

Holy Family Second Grade, Ms. Christi Corbin

Holy Family Seventh Grade, Mrs. Katie Hart

~~~
# Crystal structures (calculated, ±3 kJ/mol per atom)

### Li3Mn4B4O12
Space group P-1 (No. 2), 46 atoms in the conventional cell
Cell: a = 5.165 Å, b = 7.988 Å, c = 11.590 Å, α = 103.57 °, β = 91.09 °, γ = 91.01 °
Li ×2 at 0.3578 0.7418 0.0314; neighbours 4 O at 1.88–1.99 Å
Li ×2 at 0.8352 0.2163 0.2668; neighbours 4 O at 1.85–1.97 Å
Li ×2 at 0.3519 0.7387 0.5272; neighbours 4 O at 1.91–2.07 Å
Mn ×2 at 0.1715 0.4671 0.1107; neighbours 6 O at 2.07–2.46 Å
Mn ×2 at 0.3160 0.0953 0.1678; neighbours 5 O at 1.91–2.03 Å
Mn ×2 at 0.6797 0.8917 0.3161; neighbours 6 O at 2.13–2.47 Å
Mn ×2 at 0.8421 0.5769 0.4044; neighbours 5 O at 2.06–2.27 Å
B ×2 at 0.8301 0.9162 0.0674; neighbours 3 O at 1.36–1.41 Å
B ×2 at 0.7011 0.5895 0.1595; neighbours 3 O at 1.36–1.38 Å
B ×2 at 0.3320 0.4097 0.3382; neighbours 3 O at 1.36–1.40 Å
B ×2 at 0.1787 0.1046 0.4128; neighbours 3 O at 1.36–1.40 Å
O ×2 at 0.0916 0.9041 0.0782; neighbours 1 B at 1.36 Å, 1 Li at 1.90 Å, 1 Mn at 1.98 Å
O ×2 at 0.3090 0.1895 0.0292; neighbours 1 B at 1.41 Å, 2 Mn at 1.93–2.33 Å, 1 Li at 1.99 Å
O ×2 at 0.7794 0.4663 0.0629; neighbours 1 B at 1.38 Å, 1 Li at 1.88 Å, 2 Mn at 2.09–2.22 Å
O ×2 at 0.4578 0.6532 0.1715; neighbours 1 B at 1.36 Å, 1 Li at 1.98 Å, 2 Mn at 2.07–2.47 Å
O ×2 at 0.8854 0.6596 0.2465; neighbours 1 B at 1.38 Å, 3 Mn at 2.10–2.46 Å
O ×2 at 0.3290 0.0288 0.3158; neighbours 1 B at 1.40 Å, 2 Mn at 1.91–2.13 Å
O ×2 at 0.6898 0.0189 0.1561; neighbours 1 B at 1.38 Å, 1 Li at 1.92 Å, 2 Mn at 2.03–2.32 Å
O ×2 at 0.1659 0.3184 0.2469; neighbours 1 B at 1.40 Å, 1 Li at 1.92 Å, 2 Mn at 1.98–2.19 Å
O ×2 at 0.5880 0.3742 0.3317; neighbours 1 B at 1.36 Å, 2 Li at 1.85–2.07 Å, 1 Mn at 2.07 Å
O ×2 at 0.2249 0.5236 0.4306; neighbours 1 B at 1.37 Å, 1 Li at 1.91 Å, 2 Mn at 2.06–2.27 Å
O ×2 at 0.6853 0.8152 0.4840; neighbours 1 B at 1.39 Å, 1 Li at 1.93 Å, 2 Mn at 2.09–2.17 Å
O ×2 at 0.9171 0.1117 0.4011; neighbours 1 B at 1.36 Å, 2 Li at 1.92–1.97 Å, 1 Mn at 2.15 Å
Volume 232.3 Å³ per formula unit, formation energy -5384 kJ/mol

### Li7Mn8B8O24
Space group P1 (No. 1), 47 atoms in the conventional cell
Cell: a = 5.161 Å, b = 8.998 Å, c = 11.247 Å, α = 68.50 °, β = 77.57 °, γ = 89.29 °
Li ×1 at 0.0305 0.0338 0.0910; neighbours 4 O at 1.88–1.99 Å
Li ×1 at 0.2701 0.2430 0.3335; neighbours 4 O at 1.85–1.97 Å
Li ×1 at 0.5228 0.5417 0.0641; neighbours 4 O at 1.92–2.08 Å
Li ×1 at 0.2999 0.2881 0.5832; neighbours 4 O at 1.89–2.04 Å
Li ×1 at 0.7197 0.7159 0.3931; neighbours 4 O at 1.87–2.07 Å
Li ×1 at 0.7992 0.7881 0.5955; neighbours 4 O at 1.86–2.15 Å
Li ×1 at 0.9803 0.0040 0.8425; neighbours 4 O at 1.88–2.09 Å
Mn ×1 at 0.2451 0.5649 0.3631; neighbours 5 O at 2.07–2.23 Å
Mn ×1 at 0.2773 0.9423 0.6205; neighbours 5 O at 2.06–2.24 Å
Mn ×1 at 0.5317 0.8522 0.1179; neighbours 5 O at 2.03–2.22 Å
Mn ×1 at 0.4729 0.1618 0.8697; neighbours 5 O at 2.04–2.25 Å
Mn ×1 at 0.7414 0.0602 0.3706; neighbours 5 O at 2.03–2.22 Å
Mn ×1 at 0.9989 0.3554 0.1246; neighbours 5 O at 1.88–2.04 Å
Mn ×1 at 0.7742 0.4430 0.6309; neighbours 5 O at 2.05–2.36 Å
Mn ×1 at 0.9921 0.6496 0.8631; neighbours 5 O at 2.04–2.34 Å
B ×1 at 0.0315 0.6848 0.1240; neighbours 3 O at 1.35–1.40 Å
B ×1 at 0.2348 0.8921 0.3731; neighbours 3 O at 1.36–1.40 Å
B ×1 at 0.5127 0.1872 0.1270; neighbours 3 O at 1.36–1.41 Å
B ×1 at 0.2867 0.6148 0.6099; neighbours 3 O at 1.36–1.39 Å
B ×1 at 0.4807 0.8206 0.8709; neighbours 3 O at 1.35–1.40 Å
B ×1 at 0.7361 0.3944 0.3681; neighbours 3 O at 1.36–1.42 Å
~~~
Back to the text.

Snowfall in Seattle, Dec 1, 2007

Dedication of Our Lady of Lavang, December 8, 2007

Samwise on Camano, December 10, 2007